Sunday 23 November 2008


I have to admit that I did not make up my mind to do a PhD due to immense interest or self-commitment to do research, a typical reason given by people doing PhD. My decision was rather driven by the fact that I simply want to pursue a higher academic degree and that I was uncertain of my next step in life.

However, after being here in this lab for 3 weeks, my mindset is somehow altered. I seriously admire the extensive knowledge and stringent attitude of my supervisors towards science. This inspires me to want to become someone like them in the future. Also, the immense research atmosphere in the lab and the dedication and proactiveness of my fellow labmates are equally exalting. I hope that I will be as competent as they are one day.

On the other hand, I am pondering over the fruition that may come in return. The saying “hard work pays” is never, or not always, the dogma of scientific research. With hard work and a brilliant mind, you can unfold tardily the big picture of something, but it might not be sufficient to make significant scientific breakthrough. Undeniably, on top of brain and effort, one needs some luck sometimes to discover something.

Barry Marshall won the Nobel Prize for his unintentional discovery of Helicobacter pylori, and this would not have been possible if the incubator did not went faulty and if that did not happen during the Easter holiday. Christian de Duve, another Nobel laureate, earned the prize due to his accidental discovery of lysosome, when his laboratory centrifuge broke down and he had to use a table-top centrifuge instead.

Anyway, it might be at a too early stage for me to consider this now while I haven’t really started doing research. For the moment, I just hope that the inspirations and stimulations that I gained in the past 3 weeks will stay around to keep me moving forward. :-)

Thursday 20 November 2008



和上一季的“溏心风暴”一样, 这出戏有许多的经典对白。 

印象中最深刻的,是在Jo包在钻牛角尖的是后, 荷妈问的一个问题:



这个问题的答案是 “天晓得???”

也就是”不知道“,对, 就是不知道, 非常简单的不知道。 

很多时候, 当事情没有依照我们的意愿发展,有或者完全超乎我们的掌控,我们就乱了方寸, 觉得一切都是命定的,自己一定是要完蛋的了。于是,拼命往牛角尖钻,可能因此平百错失解决问题的机会, 又或者让自己遭受不必要的心灵煎熬。

但是,下一秒会发生的事情, 本来就是“天晓得”的,而且日常生活中有太多我们根本无法预期的事情。面对着这许多的“天晓得”的事情,如果我们无法豁达地面对,那岂不是庸人自扰吗?

“你若了解, 世间事如是;你若不了解, 世间事亦如是。” 

Sunday 16 November 2008

My lab....

 I have no idea if my lab is truly and internationally competent research lab, but it is indeed an "international" lab: 

My 2 supervisors: 1 British and 1 Polland (They're a couple)

4 Postdocs: 1 British, 1 italian, 1 China, 1 Croatia (Another one's coming, he can either be a French, a Chinese or a Brazilian). 

6 PhD students: 2 British, 1 Polland, 1 Hungary, 1 Malaysian and 1 Mix (Holland + British, he can speaks Spain as well)

1 Research assistant: Portugal 

I still can recall vividly the first impression i had about the lab when I came for interview: Everyone was working seriously on their bench, and I barely observed any conversation between people in the lab. I could somehow foresee how my life gonna be in this lab, which was kinda depressing and discouraging. 

After two weeks working in the lab, my previous view on the lab was proved to be a misimpression. Everyone's in the lab is so helpful and friendly, and the lab is much more lively than I have ever imagined. There's always someone to teach and lead me patiently, treating me like an undergrad student rather a PhD student. ^^"

And not forgetting to mention my supervisors who are really nice and patient. You can see them sitting beside a student and explaining things, which doesn't fit at all with my impression of how a supervisor behaves. There was one day when my supervisor explained something to me quite briefly as she was in a hurry to leave. Who knows, on the next day, she approached me and said that she wanted to explain more thoroughly. Phiew... what a bless.... :-)

Hopefully all these are not illusion and everyone continues to be nice to me...hehe.... XD

Saturday 8 November 2008

Freshie Week....^^

(a data listing from elsewhere)
____________
Crystal structures (computed, from a machine-learned potential, ±5 kJ/mol per atom)

### Mg14VCr
Space group Amm2 (No. 38), 32 atoms in the conventional cell
Cell: a = 10.070 Å, b = 6.223 Å, c = 10.904 Å
Mg ×2 at 0.0000 0.5000 0.6661; neighbours 12 Mg at 3.11–3.18 Å
Mg ×2 at 0.0000 0.0000 0.6660; neighbours 12 Mg at 3.11–3.19 Å
Mg ×4 at 0.5000 0.7510 0.4165; neighbours 8 Mg at 3.03–3.12 Å, 2 V at 3.10–3.17 Å, 2 Cr at 3.13–3.15 Å
Mg ×4 at 0.0000 0.7499 0.4176; neighbours 12 Mg at 3.11–3.21 Å
Mg ×8 at 0.2620 0.7487 0.5857; neighbours 1 V at 3.00 Å, 1 Cr at 3.00 Å, 10 Mg at 3.03–3.21 Å
Mg ×4 at 0.2545 0.0000 0.3296; neighbours 1 V at 3.02 Å, 11 Mg at 3.07–3.20 Å
Mg ×4 at 0.2551 0.5000 0.3297; neighbours 1 Cr at 3.03 Å, 11 Mg at 3.07–3.19 Å
V ×2 at 0.5000 0.5000 0.6698; neighbours 10 Mg at 3.00–3.17 Å, 2 Cr at 3.11 Å
Cr ×2 at 0.5000 0.0000 0.6680; neighbours 10 Mg at 3.00–3.15 Å, 2 V at 3.11 Å
Volume 341.7 Å³ per formula unit, formation energy 213 kJ/mol

### Mg14VCr
Space group P-6m2 (No. 187), 16 atoms in the conventional cell
Cell: a = 6.279 Å, c = 10.047 Å
Mg ×3 at 0.0021 0.5010 0.0000; neighbours 10 Mg at 3.10–3.16 Å, 2 V at 3.14 Å
Mg ×3 at 0.0010 0.5005 0.5000; neighbours 10 Mg at 3.10–3.15 Å, 2 Cr at 3.14 Å
Mg ×6 at 0.1610 0.8390 0.2490; neighbours 10 Mg at 3.03–3.25 Å, 1 V at 3.05 Å, 1 Cr at 3.07 Å
Mg ×2 at 0.6667 0.3333 0.2495; neighbours 12 Mg at 3.10–3.14 Å
V ×1 at 0.0000 0.0000 0.0000; neighbours 12 Mg at 3.05–3.14 Å
Cr ×1 at 0.0000 0.0000 0.5000; neighbours 12 Mg at 3.07–3.14 Å
Volume 343.0 Å³ per formula unit, formation energy 217 kJ/mol

### Mg6CrW
Space group Amm2 (No. 38), 16 atoms in the conventional cell
Cell: a = 4.883 Å, b = 5.867 Å, c = 10.749 Å
Mg ×4 at 0.5000 0.2504 0.4224; neighbours 8 Mg at 2.93–3.06 Å, 2 Cr at 3.03–3.10 Å, 2 W at 3.04–3.08 Å
Mg ×4 at 0.0000 0.7421 0.0856; neighbours 8 Mg at 2.84–3.22 Å, 2 W at 2.98 Å, 2 Cr at 3.01 Å
Mg ×2 at 0.0000 0.0000 0.3197; neighbours 2 Cr at 2.93 Å, 10 Mg at 2.93–3.19 Å
Mg ×2 at 0.0000 0.5000 0.3208; neighbours 10 Mg at 2.90–3.22 Å, 2 W at 2.90 Å
Cr ×2 at 0.5000 0.0000 0.1687; neighbours 10 Mg at 2.93–3.10 Å, 2 W at 2.93 Å
W ×2 at 0.5000 0.5000 0.1745; neighbours 10 Mg at 2.90–3.08 Å, 2 Cr at 2.93 Å
Volume 154.0 Å³ per formula unit, formation energy 323 kJ/mol

### Mg14CrW
Space group P-6m2 (No. 187), 16 atoms in the conventional cell
Cell: a = 6.224 Å, c = 9.966 Å
Mg ×3 at 0.6694 0.8347 0.0000; neighbours 10 Mg at 3.07–3.14 Å, 2 Cr at 3.11 Å
Mg ×3 at 0.6669 0.8335 0.5000; neighbours 10 Mg at 3.05–3.11 Å, 2 W at 3.11 Å
Mg ×6 at 0.8258 0.1742 0.2562; neighbours 10 Mg at 2.97–3.25 Å, 1 W at 2.97 Å, 1 Cr at 3.08 Å
Mg ×2 at 0.3333 0.6667 0.2484; neighbours 12 Mg at 3.07–3.11 Å
Cr ×1 at 0.6667 0.3333 0.0000; neighbours 12 Mg at 3.08–3.11 Å
W ×1 at 0.6667 0.3333 0.5000; neighbours 12 Mg at 2.97–3.11 Å
Volume 334.3 Å³ per formula unit, formation energy 334 kJ/mol
____________

It’s the end of the very first week of my PhD life. I haven’t got anything done that really has something to do with my research project, but I would describe this week as being an overwhelming, inspiring and intellectually challenging one.

First day:
I was welcome by my supervisor’s brief introduction of the lab and his demands on his students. He placed great emphasis on the international level of scientific research and disciplines that he’s running in our lab. That really pressured me as I wonder if I could live up to that. But on the other hand, I was kinda excited when he told me that the lab is importing some latest technologies and I would be the one to master them.

Second day:
We had our regular journal club today. I have got the paper discussed in advance and read through it for a few times, but seriously, it didn’t make much sense to me. However, there had been immense discussion among my group members and I was really amazed by their competency, their ability to analyze and wide scope of knowledge.

Third day:
We had a lab meeting today where one of the postdoc presented her research work. Again, I witnessed how my supervisors and the other lab mates scrutinized critically each and every single piece of experimental results. Till then, I felt so defeated because I was nothing like any of them and I really wondered if I could be as competent as them.

Forth day:
My supervisor told me a “joke” today when I asked him how to apply for permission to work in the lab during weekends and non-working hours (which is a procedural thingy). This was his response: “Oh, just ignore that, you need only to apply for writing permission for not coming into lab during non-working hours.”

Fifth day:
Someone in the lab led me in doing some cloning experiments and the techniques used was so much more advanced than what I used to learn in the textbook. That really gave me a feeling of being at the forefront of scientific discovery and it’s awesomely overwhelming. And thanks to the long experiments, I missed my train to Hull by 3 minutes and had an 1.5hr-extra-journey. -.-

So, that’s it for my very first week….^^